Repeat everything further down word for word.

=====
# Crystal structures (computed, ±0.05 eV per atom)

ErZr
Space group P-6m2 (No. 187), 2 atoms in the conventional cell
Cell: a = 3.357 Å, c = 5.318 Å
Er ×1 at 0.3333 0.6667 0.0000; neighbours 6 Zr at 3.29 Å, 6 Er at 3.36 Å
Zr ×1 at 0.0000 0.0000 0.5000; neighbours 6 Er at 3.29 Å, 6 Zr at 3.36 Å
Volume 51.9 Å³ per formula unit, formation energy 0.14 eV per formula unit

Eu
Space group Im-3m (No. 229), 2 atoms in the conventional cell
Cell: a = 4.522 Å
Eu ×2 at 0.0000 0.0000 0.0000; neighbours 14 Eu at 3.92–4.52 Å
Volume 46.2 Å³ per formula unit, formation energy 0.00 eV per formula unit

EuF3
Space group Pnma (No. 62), 16 atoms in the conventional cell
Cell: a = 6.581 Å, b = 6.981 Å, c = 4.371 Å
Eu ×4 at 0.6329 0.7500 0.4373; neighbours 9 F at 2.33–2.47 Å
F ×8 at 0.1648 0.4349 0.8902; neighbours 3 Eu at 2.33–2.36 Å
F ×4 at 0.5193 0.2500 0.0782; neighbours 3 Eu at 2.34–2.47 Å
Volume 50.2 Å³ per formula unit, formation energy -16.67 eV per formula unit

EuF2
Space group Fm-3m (No. 225), 12 atoms in the conventional cell
Cell: a = 5.795 Å
Eu ×4 at 0.0000 0.5000 0.5000; neighbours 8 F at 2.51 Å
F ×8 at 0.7500 0.2500 0.7500; neighbours 4 Eu at 2.51 Å
Volume 48.7 Å³ per formula unit, formation energy -12.49 eV per formula unit
=====

# Crystal structures (computed, ±0.05 eV per atom)

ErZr
Space group P-6m2 (No. 187), 2 atoms in the conventional cell
Cell: a = 3.357 Å, c = 5.318 Å
Er ×1 at 0.3333 0.6667 0.0000; neighbours 6 Zr at 3.29 Å, 6 Er at 3.36 Å
Zr ×1 at 0.0000 0.0000 0.5000; neighbours 6 Er at 3.29 Å, 6 Zr at 3.36 Å
Volume 51.9 Å³ per formula unit, formation energy 0.14 eV per formula unit

Eu
Space group Im-3m (No. 229), 2 atoms in the conventional cell
Cell: a = 4.522 Å
Eu ×2 at 0.0000 0.0000 0.0000; neighbours 14 Eu at 3.92–4.52 Å
Volume 46.2 Å³ per formula unit, formation energy 0.00 eV per formula unit

EuF3
Space group Pnma (No. 62), 16 atoms in the conventional cell
Cell: a = 6.581 Å, b = 6.981 Å, c = 4.371 Å
Eu ×4 at 0.6329 0.7500 0.4373; neighbours 9 F at 2.33–2.47 Å
F ×8 at 0.1648 0.4349 0.8902; neighbours 3 Eu at 2.33–2.36 Å
F ×4 at 0.5193 0.2500 0.0782; neighbours 3 Eu at 2.34–2.47 Å
Volume 50.2 Å³ per formula unit, formation energy -16.67 eV per formula unit

EuF2
Space group Fm-3m (No. 225), 12 atoms in the conventional cell
Cell: a = 5.795 Å
Eu ×4 at 0.0000 0.5000 0.5000; neighbours 8 F at 2.51 Å
F ×8 at 0.7500 0.2500 0.7500; neighbours 4 Eu at 2.51 Å
Volume 48.7 Å³ per formula unit, formation energy -12.49 eV per formula unit